== To do ==
How many lines below contain "RuCl3"?

== Input ==
Mixtures of solids and their lowest-energy products at 0 K (calculated)

8 Rh2S3 + 24 Co = 13 Rh + 3 Co8RhS8   -99 ± 30 kcal/mol
2 RuCl3 + 3 Be = 2 Ru + 3 BeCl2   -236 ± 5 kcal/mol
CeF4 + TcF4: no products of lower energy found
3 Sm2Te3 + Pb = PbTe + 2 Sm3Te4   -5 ± 14 kcal/mol
BaF2 + MoF6: no products of lower energy found
CsCl + 2 YCl3 = CsY2Cl7   -19 ± 1.7 kcal/mol
LuF3 + 3 Li = Lu + 3 LiF   -42 ± 3 kcal/mol
Co2S3 + Na2S: no products of lower energy found
CaSe + Pm2Se3: no products of lower energy found
Sc2Se3 + Bi2Se3: no products of lower energy found

Rh–S compounds (±3 kJ/mol per atom of the compound)

compound  S per Rh  formation energy per Rh (kJ/mol)  formation energy per S (kJ/mol)
Rh3S4     1.33      -125                              -94
Rh2S3     1.50      -140                              -94

2 Rh3S4 + S → 3 Rh2S3: -95 ± 50 kJ/mol, or -95 per S

Median bond lengths in relaxed crystals

| bond | neighbours | average length, median (Å) | average length, middle 80% (Å) | crystals | example |
| --- | --- | --- | --- | --- | --- |
| Rh–S | 2 | 2.29 | 2.28–2.31 | 6 | PbInRh3S2 |
| Rh–S | 4 | 2.31 | 2.30–2.33 | 5 | RhS |
| Rh–S | 6 | 2.36 | 2.34–2.40 | 24 | CuFeRh4S8 |


## Crystal structures (computed, machine-learned potential, ±1.2 kcal/mol per atom)

### CeAuGa3
Space group I4mm (No. 107), 10 atoms in the conventional cell
Cell: a = 4.306 Å, c = 10.642 Å
Ce ×2; neighbours 12 Ga at 3.20–3.54 Å, 5 Au at 3.38–3.85 Å, 4 Ce at 4.31 Å
Ga ×4; neighbours 2 Au at 2.53 Å, 6 Ga at 2.64–3.04 Å, 4 Ce at 3.31–3.54 Å
Ga ×2; neighbours 1 Au at 2.46 Å, 4 Ga at 2.64 Å, 4 Ce at 3.20 Å
Au ×2; neighbours 5 Ga at 2.46–2.53 Å, 5 Ce at 3.38–3.85 Å
Volume 98.6 Å³ per formula unit, formation energy -83 kcal/mol

### Ce2AuGe6
Space group Cm (No. 8), 18 atoms in the conventional cell
Cell: a = 21.866 Å, b = 4.059 Å, c = 4.352 Å, β = 90.44 °
Ce ×2; neighbours 10 Ge at 3.05–3.26 Å, 6 Ce at 4.06–4.35 Å
Ce ×2; neighbours 4 Au at 3.15–3.35 Å, 10 Ge at 3.17–3.88 Å, 6 Ce at 4.06–4.35 Å
Ge ×2; neighbours 2 Au at 2.48–2.72 Å, 3 Ge at 2.48–2.60 Å, 2 Ce at 3.39 Å
Ge ×2; neighbours 3 Ge at 2.48–2.61 Å, 2 Ce at 3.05 Å
Ge ×2; neighbours 3 Ge at 2.46–2.60 Å, 2 Au at 2.60 Å, 2 Ce at 3.21–3.88 Å
Ge ×2; neighbours 3 Ge at 2.46–2.61 Å, 2 Ce at 3.10 Å
Ge ×2; neighbours 1 Au at 2.49 Å, 2 Ge at 2.52 Å, 6 Ce at 3.17–3.26 Å
Ge ×2; neighbours 2 Ge at 2.52 Å, 6 Ce at 3.10–3.46 Å
Au ×2; neighbours 5 Ge at 2.48–2.72 Å, 4 Ce at 3.15–3.35 Å
Volume 193.1 Å³ per formula unit, formation energy -105 kcal/mol


Relaxed crystal structures (calculated, machine-learned potential, ±5 kJ/mol per atom)

K2Ag
Space group C2/m (No. 12), 6 atoms in the conventional cell
Cell: a = 5.864 Å, b = 5.864 Å, c = 8.265 Å, β = 110.23 °
K ×4 at 0.1249 0.5000 0.2532
Ag ×2 at 0.0000 0.0000 0.0000
Volume 133.3 Å³ per formula unit, formation energy 38 kJ/mol

---

K3Ag
Space group Pm-3m (No. 221), 4 atoms in the conventional cell
Cell: a = 5.679 Å
K ×3 at 0.5000 0.0000 0.0000
Ag ×1 at 0.5000 0.5000 0.5000
Volume 183.1 Å³ per formula unit, formation energy 67 kJ/mol

---

KLa2Ag3Te8
Space group P4mm (No. 99), 14 atoms in the conventional cell
Cell: a = 4.388 Å, c = 21.078 Å
K ×1 at 0.0000 0.0000 0.7357
La ×1 at 0.0000 0.0000 0.2005
La ×1 at 0.5000 0.5000 0.9978
Ag ×2 at 0.0000 0.5000 0.5828
Ag ×1 at 0.5000 0.5000 0.4911
Te ×1 at 0.5000 0.5000 0.6682
Te ×2 at 0.5000 0.0000 0.3228
Te ×2 at 0.5000 0.0000 0.8758
Te ×1 at 0.0000 0.0000 0.0417
Te ×1 at 0.5000 0.5000 0.1550
Te ×1 at 0.0000 0.0000 0.4873

== Result ==
1